View Full Version : Please urgent help

02-06-2014, 11:17 PM
guys i dont know what is happening to me. i dont know what to believe anymore. everything i see seems fake, i doubt reality like it is something i am stuck in and cant get out of it. i have this feeling each minute of the day. i say to nyswlf what is this,how do things work,this seems so foreign to me and so on. dont know what to do i am so lost right now.

02-06-2014, 11:21 PM
Derealization - it's a common anxiety symptom. The mind retreats from reality somewhat during times of high stress. It's unnerving but you have to keep yourself busy. Don't fixate on the negativity of the sensation and how strange it is. Do your best to press on through the day, focus on the good and it will subside given time.


02-06-2014, 11:28 PM
Hang in there, Cimi! We've all been there. You need to find a different focus; something other than that which you believe is reality. It's a trick of the mind...work through it.

02-06-2014, 11:37 PM
thanks guys.it is so damn hard i think i am loosing this fight. god it all started with a stupid idea about dobting myself and reality and look where it got me.i have an obsesed mind.it is the same feeling i had when it all started but somehow seems stronger now. i am afraid i will go crazy :(.

02-07-2014, 12:03 AM
i keep wondering is this a psychosis, am i schizo or what is going on.i have this idea all the time that everything i see its strange and weird and i do mean all the time.help please doctors are idiots in my country, you guys may know more than they do.

Computed conformers (isolated molecules, atoms numbered as in the SMILES, hydrogens last, ±0.004 eV)

**CO[C@H]1CS[C@H]2CN[C@@H](C)CC[C@H]12**

conformer	shape	energy above the lowest (eV)
1	C1-O2-C3-C4 74°	0.000
2	C1-O2-C3-C4 69°	0.033
3	C1-O2-C3-C4 -71°	0.091
4	C1-O2-C3-C4 71°	0.137

**CO[C@H]1CS[C@H]2CN[C@@H](C)CC[C@@H]12**

conformer	shape	energy above the lowest (eV)
1	C1-O2-C3-C4 169°	0.000
2	C1-O2-C3-C4 69°	0.008
3	C1-O2-C3-C4 169°	0.079
4	C1-O2-C3-C4 70°	0.082
5	C1-O2-C3-C4 170°	0.136

**CO[C@H]1CS[C@H]2NCC[C@@H]2[C@@]1(/N=N/c1ncns1)S(C)(=O)=O**

conformer	shape	energy above the lowest (eV)
1	C1-O2-C3-C4 85°; C10-C11-N12-N13 -110°; N12-N13-C14-N15 -179°; C10-C11-S19-C20 -165°	0.000
2	C1-O2-C3-C4 85°; C10-C11-N12-N13 -113°; N12-N13-C14-N15 -180°; C10-C11-S19-C20 -165°	0.054
3	C1-O2-C3-C4 91°; C10-C11-N12-N13 -169°; N12-N13-C14-N15 -24°; C10-C11-S19-C20 39°; O2 on C3 axial; N7 on C6 equatorial; C9 on C10 equatorial; N12 on C11 axial; S19 on C11 equatorial	0.076
4	C1-O2-C3-C4 92°; C10-C11-N12-N13 -141°; N12-N13-C14-N15 27°; C10-C11-S19-C20 -88°; O2 on C3 axial; N7 on C6 equatorial; C9 on C10 equatorial; N12 on C11 axial; S19 on C11 equatorial	0.091
5	C1-O2-C3-C4 58°; C10-C11-N12-N13 172°; N12-N13-C14-N15 -40°; C10-C11-S19-C20 153°; O2 on C3 axial; N7 on C6 equatorial; C9 on C10 equatorial; N12 on C11 axial; S19 on C11 equatorial	0.143

**CO[C@H]1CS[C@H]2OC[C@H](C#N)C[C@H]2C1**

conformer	shape	energy above the lowest (eV)
1	C1-O2-C3-C4 77°	0.000
2	C1-O2-C3-C4 173°	0.004
3	C1-O2-C3-C4 -56°	0.056
4	C1-O2-C3-C4 77°	0.132
5	C1-O2-C3-C4 157°	0.149

**CO[C@H]1CS[C@H]2OC[C@H](C#N)C[C@@H]2C1**

conformer	shape	energy above the lowest (eV)
1	C1-O2-C3-C4 60°; O2 on C3 axial; O7 on C6 equatorial; C12 on C13 equatorial; S5 on C6 equatorial; C10 on C9 equatorial; C14 on C13 equatorial	0.000
2	C1-O2-C3-C4 164°; O2 on C3 axial; O7 on C6 equatorial; C12 on C13 equatorial; S5 on C6 equatorial; C10 on C9 equatorial; C14 on C13 equatorial	0.045
3	C1-O2-C3-C4 67°	0.108
4	C1-O2-C3-C4 158°	0.109

**CO[C@H]1CS[C@H]2OC[C@@H](C#N)C[C@H]2C1**

conformer	shape	energy above the lowest (eV)
1	C1-O2-C3-C4 77°; O2 on C3 equatorial; O7 on C6 axial; C12 on C13 equatorial; S5 on C6 equatorial; C10 on C9 axial; C14 on C13 axial	0.000
2	C1-O2-C3-C4 163°; O2 on C3 equatorial; O7 on C6 axial; C12 on C13 equatorial; S5 on C6 equatorial; C10 on C9 axial; C14 on C13 axial	0.008
3	C1-O2-C3-C4 -69°; O2 on C3 equatorial; O7 on C6 axial; C12 on C13 equatorial; S5 on C6 equatorial; C10 on C9 axial; C14 on C13 axial	0.055
4	C1-O2-C3-C4 171°	0.187
5	C1-O2-C3-C4 75°	0.203

* * *

Conformers of COC[C@H]1CC[C@H](c2ccc(C)cc2)CC1 (computed, isolated molecules, atoms numbered as in the SMILES, hydrogens last, ±0.1 kcal/mol)

{"conformer": "1", "shape": "C1-O2-C3-C4 179°; O2-C3-C4-C5 175°; C6-C7-C8-C9 117°; C3 on C4 equatorial; C8 on C7 equatorial", "relative_energy_kcal_per_mol": 0.00}
{"conformer": "2", "shape": "C1-O2-C3-C4 180°; O2-C3-C4-C5 -62°; C6-C7-C8-C9 -62°; C3 on C4 equatorial; C8 on C7 equatorial", "relative_energy_kcal_per_mol": 0.29}
{"conformer": "3", "shape": "C1-O2-C3-C4 76°; O2-C3-C4-C5 56°; C6-C7-C8-C9 118°; C3 on C4 equatorial; C8 on C7 equatorial", "relative_energy_kcal_per_mol": 1.08}

* * *

**Computed vibrations of c1cc2c(cn1)SCSC2, C7H7NS2 (gas phase, harmonic)**
-- end --

02-07-2014, 12:31 AM
I've only mildly experienced derealization, Cimi. I wish I had more knowledge about it to be able to help you. That sounds very unsettling and you have my sympathy. What Raggamuffin and Joe Cool said sound pretty accurate. You aren't going crazy, just like with any other anxiety symptom. Just remember this is one on a list of many potential symptoms and they all pass. You can get through any of them no matter how tough it seems. Hopefully people with more experience with derealization will post ways they've dealt with and overcome it. One thing I do know...this is temporary. It will pass. You haven't reached some point of no return, just as with any anxiety symptom. It's just your tired mind being fueled by worry. Try to let it rest by refocusing with meditation or something calming or reassuring.

02-07-2014, 12:43 AM
I've only mildly experienced derealization, Cimi. I wish I had more knowledge about it to be able to help you. That sounds very unsettling and you have my sympathy. What Raggamuffin and Joe Cool said sound pretty accurate. You aren't going crazy, just like with any other anxiety symptom. Just remember this is one on a list of many potential symptoms and they all pass. You can get through any of them no matter how tough it seems. Hopefully people with more experience with derealization will post ways they've dealt with and overcome it. One thing I do know...this is temporary. It will pass. You haven't reached some point of no return, just as with any anxiety symptom. It's just your tired mind being fueled by worry. Try to let it rest by refocusing with meditation or something calming or reassuring.

i can get through the day but worst parts are when i wake up at night.it is so horrible.at least i dont panic anymore and anxiety seems to be there but doesnt come up in the surface coz i take meds. i just wish i had reaasurance in me. i find it very comfortable when i touch things, listen or smell. seems like my problem is a vision sense one.coz i doubt things i see not what i touch or smell. i seem to be ok when there is light or when someone is around. specially when i talk i dont think of that. but all of the sudden it comes.as it is a vision thing and we see all the time. all started when i got a blurred vision sucks guya sucks. sometimes i feel like i am forgeting what is like to be normal :(

02-07-2014, 12:56 AM
Well you certainly don't sound psychotic or schizophrenic. As I said, this just sounds like one of a whole host of symptoms each o us could experience. The fact that you feel better when someone's around or you can talk about it pretty much confirms that. I think we all worry about forgetting what "normal" feels like, especially if you deal with some symptom for a while, regardless of what that symptom may be. Just try to accept it for what it is (anxiety symptom), float past it by acknowledging it but carrying on and paying it as little attention as possible and let some time pass. The more you do that without getting antsy and worrying you're "losing it", the sooner it will stop cropping up. Don't let it consume you with constant worry. Remember that you're in no danger.

02-07-2014, 01:04 AM
Well you certainly don't sound psychotic or schizophrenic. As I said, this just sounds like one of a whole host of symptoms each o us could experience. The fact that you feel better when someone's around or you can talk about it pretty much confirms that. I think we all worry about forgetting what "normal" feels like, especially if you deal with some symptom for a while, regardless of what that symptom may be. Just try to accept it for what it is (anxiety symptom), float past it by acknowledging it but carrying on and paying it as little attention as possible and let some time pass. The more you do that without getting antsy and worrying you're "losing it", the sooner it will stop cropping up. Don't let it consume you with constant worry. Remember that you're in no danger.

What follows is calculated results that someone left in the page.
+++
**Conformers (computed, gas phase, atoms numbered as in the SMILES, hydrogens last, ±0.4 kJ/mol)**

**CC(=O)/C=C/C=C\C=C\CC(C)=O**

| conformer | shape | energy above the lowest (kJ/mol) |
| --- | --- | --- |
| 1 | C1-C2-C4-C5 179°; C4-C5-C6-C7 -180°; C6-C7-C8-C9 -180°; C8-C9-C10-C11 129°; C9-C10-C11-C12 -168° | 0.00 |
| 2 | C1-C2-C4-C5 -178°; C4-C5-C6-C7 -180°; C6-C7-C8-C9 -179°; C8-C9-C10-C11 -112°; C9-C10-C11-C12 88° | 0.20 |
| 3 | C1-C2-C4-C5 1°; C4-C5-C6-C7 -180°; C6-C7-C8-C9 180°; C8-C9-C10-C11 128°; C9-C10-C11-C12 -169° | 0.49 |
| 4 | C1-C2-C4-C5 -1°; C4-C5-C6-C7 179°; C6-C7-C8-C9 180°; C8-C9-C10-C11 104°; C9-C10-C11-C12 70° | 3.23 |

**C1CC[C@]23CSCO[C@H]2COC[C@@H]3C1**

| conformer | shape | energy above the lowest (kJ/mol) |
| --- | --- | --- |
| 1 | differs in other angles | 0.00 |
| 2 | differs in other angles | 14.94 |
| 3 | differs in other angles | 22.22 |
| 4 | differs in other angles | 23.66 |
| 5 | differs in other angles | 29.25 |
+++

thank you so much.it is such a relief for me to know i am not schizo or psychotic. god you took a huge burden out of me. truth is a am a coward and i worry too much. this damn country of mine doesnt have proper doctors and my doc never told me what i had. it is easier when you know what is going on. thank you so so much and bless you. this forum has helped me so much. i must study now so we will be in touch. :)))))

The page is interrupted here by a data listing:
=====
# Isomers, computed (isolated molecules, 298.15 K)

## C10H17N (±0.2 kcal/mol)

isomer	ΔH relative to the lowest isomer listed (kcal/mol)
CC#C[C@H]1CC[C@@H](N(C)C)C1	0.0
CC#C[C@H]1CC[C@H](N(C)C)C1	0.8

## C10H10F2N2O2 (±0.7 kcal/mol)

isomer	ΔH relative to the lowest isomer listed (kcal/mol)
CC[C@](C#N)(NO)c1ccc(F)c(O)c1F	0.0
O/N=C\COC(F)(F)c1ccnc2c1CC2	12.8

## C4H8ClNO2S (±0.19 kcal/mol)

isomer	ΔH relative to the lowest isomer listed (kcal/mol)
CS(=O)(=O)C/C=N/CCl	0.0
CS(=O)(=O)C/C=N\CCl	3.6

## C7H8F3N3O3S (±0.7 kcal/mol)

isomer	ΔH relative to the lowest isomer listed (kcal/mol)
O=C(O)[C@](O)(CCNc1ncns1)C(F)(F)F	0.0
NCc1cc(S(N)(=O)=O)cc(OC(F)(F)F)n1	19.5

## C7H12NOP (±0.2 kcal/mol)

isomer	ΔH relative to the lowest isomer listed (kcal/mol)
C#CC/C(CP(C)C)=N/O	0.0
C#CC/C(CP(C)C)=N\O	0.8

## C15H19NO3 (±0.3 kcal/mol)

isomer	ΔH relative to the lowest isomer listed (kcal/mol)
O=C(C[C@H]1C[C@H]2OCCCC[C@@H]12)c1cccc(O)n1	0.0
O=C(C[C@H]1C[C@@H]2OCCCC[C@H]12)c1cccc(O)n1	0.7
O=C(C[C@H]1C[C@H]2OCCCC[C@H]12)c1cccc(O)n1	2.2
O=C(C[C@H]1C[C@@H]2OCCCC[C@@H]12)c1cccc(O)n1	3.7


# Conformers (calculated, isolated molecules, atoms numbered as in the SMILES, hydrogens last, from a machine-learned potential, ±0.1 kcal/mol)

## OB(O)CC[C@@H](Br)[C@@H]1CO1

conformer,shape,relative energy (kcal/mol)
1,H11-O1-B2-O3 0°; O1-B2-O3-H12 179°; O1-B2-C4-C5 -95°; B2-C4-C5-C6 -58°; C4-C5-C6-Br7 180°; hydrogen bond O3-H···O10 1.89 Å,0.00
2,H11-O1-B2-O3 179°; O1-B2-O3-H12 179°; O1-B2-C4-C5 -95°; B2-C4-C5-C6 -58°; C4-C5-C6-Br7 180°; hydrogen bond O3-H···O10 1.89 Å,2.60
3,H11-O1-B2-O3 0°; O1-B2-O3-H12 175°; O1-B2-C4-C5 -24°; B2-C4-C5-C6 -59°; C4-C5-C6-Br7 -179°,2.62

## OB(O)CC[C@@H](Br)[C@H]1CO1

conformer,shape,relative energy (kcal/mol)
1,H11-O1-B2-O3 0°; O1-B2-O3-H12 -178°; O1-B2-C4-C5 16°; B2-C4-C5-C6 62°; C4-C5-C6-Br7 63°,0.00
2,H11-O1-B2-O3 0°; O1-B2-O3-H12 -1°; O1-B2-C4-C5 9°; B2-C4-C5-C6 65°; C4-C5-C6-Br7 64°,3.02
3,H11-O1-B2-O3 -1°; O1-B2-O3-H12 2°; O1-B2-C4-C5 13°; B2-C4-C5-C6 -179°; C4-C5-C6-Br7 65°,3.54


Enthalpies of homolysis (calculated, isolated molecules, 298.15 K, some bonds left out, ±2 kJ/mol)

CCC(O)C(O)P(C)C

| bond | radicals formed | enthalpy of homolysis (kJ/mol) |
| --- | --- | --- |
| C-P | CCC(O)[CH]O + C[P]C | 280 |
| C-P | CCC(O)C(O)[P]C + [CH3] (methyl radical) | 314 |
| C-C | CC[CH]O + CP(C)[CH]O | 340 |
| C-C | [CH2]C (ethyl radical) + CP(C)C(O)[CH]O | 356 |
| C-C | [CH3] (methyl radical) + [CH2]C(O)C(O)P(C)C | 378 |
| C-O | CCC(O)[CH]P(C)C + [OH] (hydroxyl radical) | 379 |
| C-H | CCC(O)[C](O)P(C)C + [H] (hydrogen atom) | 381 |
| C-H | CC[C](O)C(O)P(C)C + [H] (hydrogen atom) | 394 |
| O-H | CCC(O)C([O])P(C)C + [H] (hydrogen atom) | 400 |
| C-O | CC[CH]C(O)P(C)C + [OH] (hydroxyl radical) | 405 |
| C-H | [CH2]P(C)C(O)C(O)CC + [H] (hydrogen atom) | 408 |
| C-H | C[CH]C(O)C(O)P(C)C + [H] (hydrogen atom) | 418 |
| C-H | [CH2]CC(O)C(O)P(C)C + [H] (hydrogen atom) | 425 |
| O-H | CCC([O])C(O)P(C)C + [H] (hydrogen atom) | 444 |

CCC(O)C(O)SC

| bond | radicals formed | enthalpy of homolysis (kJ/mol) |
| --- | --- | --- |
| C-S | CCC(O)[CH]O + C[S] | 297 |
| C-S | CCC(O)C(O)[S] + [CH3] (methyl radical) | 315 |
| C-C | CC[CH]O + CS[CH]O | 348 |
| C-C | [CH2]C (ethyl radical) + CSC(O)[CH]O | 361 |
| C-C | [CH3] (methyl radical) + [CH2]C(O)C(O)SC | 379 |
| C-O | CCC(O)[CH]SC + [OH] (hydroxyl radical) | 387 |
| C-H | CCC(O)[C](O)SC + [H] (hydrogen atom) | 393 |
| C-H | CC[C](O)C(O)SC + [H] (hydrogen atom) | 394 |
=====
(end of the data)

Myles Jeffries
02-07-2014, 02:56 AM
You definitely need to change your point if focus, because everything you're feeling isn't true! It's your brain playing tricks on you and perceiving things incorrectly. Definitely try to find a good way to keep your mind busy. Personally I love to run. I recently picked it up and I'm addicted. While I'm running I'm blasting my favorite songs and nothing else matters. It's such a great feeling. Also maybe try meditation. I read the meditation for dummies book and it really has some good advice. You can really use it to focus on your anxiety and make it disappear. Of course nothing will happen overnight but it all starts with a single step. Remember that we're all here for you!